Just last Friday, the official Unilever recruitment account announced the opening date of the 2022 management trainee recruitment plan: August 14, which is this Friday. There is really not much time left for students! The admission ratio of Unilever's school recruitment last year

Just last Friday, the official Unilever recruitment account announced the opening date of the 2022 management trainee recruitment plan: August 14th, is this Friday, and there is really not much time left for students!

Unilever’s school recruitment last year had an admission ratio of about 1000:1, only had an admission probability of one thousandth ! !

Next comes calculated results. The page continues afterwards.
<<<
**Bond strengths (computed, gas phase, 298.15 K, machine-learned potential, ±3 kJ/mol)**

**C[Si](C)(C)CC(=O)N=CO**

bond	radicals formed	bond dissociation enthalpy (kJ/mol)
C-O	[CH]=NC(=O)C[Si](C)(C)C + hydroxyl radical, [OH]	477.3
C-H	C[Si](C)(C)CC(=O)N=[C]O + hydrogen atom, [H]	443.1
O-H	C[Si](C)(C)CC(=O)N=C[O] + hydrogen atom, [H]	433.8
C-H	[CH2][Si](C)(C)CC(=O)N=CO + hydrogen atom, [H]	424.8
C-H	C[Si](C)(C)[CH]C(=O)N=CO + hydrogen atom, [H]	400.7
C-Si	methyl radical, [CH3] + C[Si](C)CC(=O)N=CO	387.9
C-C	[CH2][Si](C)(C)C + O=[C]N=CO	382.0
C-N	C[Si](C)(C)C[C]=O + [N]=CO	373.2
C-Si	C[Si](C)C + [CH2]C(=O)N=CO	372.6

**Cc1ccc(C=NC(=O)CS(C)(=O)=O)cc1**

bond	radicals formed	bond dissociation enthalpy (kJ/mol)
C-H	Cc1c[c]c(C=NC(=O)CS(C)(=O)=O)cc1 + hydrogen atom, [H]	474.7
C-H	Cc1[c]cc(C=NC(=O)CS(C)(=O)=O)cc1 + hydrogen atom, [H]	473.3
C-C	Cc1cc[c]cc1 + [CH]=NC(=O)CS(C)(=O)=O	467.1
C-H	[CH2]S(=O)(=O)CC(=O)N=Cc1ccc(C)cc1 + hydrogen atom, [H]	437.8
C-C	methyl radical, [CH3] + CS(=O)(=O)CC(=O)N=Cc1cc[c]cc1	435.0
C-H	Cc1ccc([C]=NC(=O)CS(C)(=O)=O)cc1 + hydrogen atom, [H]	423.9
C-H	Cc1ccc(C=NC(=O)[CH]S(C)(=O)=O)cc1 + hydrogen atom, [H]	414.7
C-H	[CH2]c1ccc(C=NC(=O)CS(C)(=O)=O)cc1 + hydrogen atom, [H]	370.3
C-N	Cc1ccc(C=[N])cc1 + CS(=O)(=O)C[C]=O	344.6
C-S	Cc1ccc(C=NC(=O)C[S](=O)=O)cc1 + methyl radical, [CH3]	309.1
C-C	Cc1ccc(C=N[C]=O)cc1 + [CH2]S(C)(=O)=O	287.1
C-S	[CH2]C(=O)N=Cc1ccc(C)cc1 + C[S](=O)=O	275.4

**Cc1ccc(CC(=O)N=CCC(=O)O)cc1**

bond	radicals formed	bond dissociation enthalpy (kJ/mol)
C-H	Cc1c[c]c(CC(=O)N=CCC(=O)O)cc1 + hydrogen atom, [H]	472.9
C-H	Cc1[c]cc(CC(=O)N=CCC(=O)O)cc1 + hydrogen atom, [H]	471.7
O-H	Cc1ccc(CC(=O)N=CCC([O])=O)cc1 + hydrogen atom, [H]	463.4
C-O	Cc1ccc(CC(=O)N=CC[C]=O)cc1 + hydroxyl radical, [OH]	460.7
C-C	methyl radical, [CH3] + O=C(O)CC=NC(=O)Cc1cc[c]cc1	433.5
C-H	Cc1ccc(CC(=O)N=[C]CC(=O)O)cc1 + hydrogen atom, [H]	418.9
C-C	Cc1cc[c]cc1 + [CH2]C(=O)N=CCC(=O)O	416.4
C-H	[CH2]c1ccc(CC(=O)N=CCC(=O)O)cc1 + hydrogen atom, [H]	375.4
C-C	[CH]=NC(=O)Cc1ccc(C)cc1 + [CH2]C(=O)O	369.5
C-H	Cc1ccc(CC(=O)N=C[CH]C(=O)O)cc1 + hydrogen atom, [H]	368.2
C-H	Cc1ccc([CH]C(=O)N=CCC(=O)O)cc1 + hydrogen atom, [H]	355.4
C-C	[CH2]C=NC(=O)Cc1ccc(C)cc1 + O=[C]O	344.6
C-N	Cc1ccc(C[C]=O)cc1 + [N]=CCC(=O)O	329.2
C-C	[CH2]c1ccc(C)cc1 + O=[C]N=CCC(=O)O	257.6


## Computed conformers (isolated molecules, atoms numbered as in the SMILES, hydrogens last, from a machine-learned potential, ±0.4 kJ/mol)

### CN(C)c1cc(Br)oc1-c1ccccc1

conformer: shape, energy above the lowest (kJ/mol)
- 1: C1-N2-C4-C5 -110°; O8-C9-C10-C11 16°, 0.00
- 2: C1-N2-C4-C5 158°; O8-C9-C10-C11 134°, 13.42

### NC(=O)[C@@H]1CCN(C=O)C(=O)C1

- 1: H13-N1-C2-O3 1°; N1-C2-C4-C5 -109°; C6-N7-C8-O9 -1°, 0.00
- 2: H13-N1-C2-O3 3°; N1-C2-C4-C5 -83°; C6-N7-C8-O9 4°, 0.67
- 3: H13-N1-C2-O3 -179°; N1-C2-C4-C5 127°; C6-N7-C8-O9 2°, 3.00
- 4: H13-N1-C2-O3 175°; N1-C2-C4-C5 12°; C6-N7-C8-O9 -1°, 7.85

### CC(=O)OCC(=O)NCCc1ccccc1

- 1: C1-C2-O4-C5 -179°; C2-O4-C5-C6 175°; O4-C5-C6-O7 -174°; C5-C6-N8-C9 -171°; C6-N8-C9-C10 84°, 0.00
- 2: C1-C2-O4-C5 -176°; C2-O4-C5-C6 82°; O4-C5-C6-O7 -170°; C5-C6-N8-C9 -172°; C6-N8-C9-C10 -163°, 1.06
- 3: C1-C2-O4-C5 -180°; C2-O4-C5-C6 -175°; O4-C5-C6-O7 -173°; C5-C6-N8-C9 -178°; C6-N8-C9-C10 122°, 1.34
- 4: C1-C2-O4-C5 178°; C2-O4-C5-C6 88°; O4-C5-C6-O7 118°; C5-C6-N8-C9 -176°; C6-N8-C9-C10 76°; hydrogen bond N8-H···O3 2.08 Å, 2.99
- 5: C1-C2-O4-C5 -180°; C2-O4-C5-C6 -179°; O4-C5-C6-O7 -178°; C5-C6-N8-C9 -179°; C6-N8-C9-C10 80°, 3.98
>>>

I heard that 90% of students fail in AI video interviews? The 2022 autumn recruitment is about to begin, and the senior sister has prepared a first-hand insider’s look at finding a job in a FMCG company for everyone!

Essential common sense for job hunting in FMCG

Unilever has three core departments:

There are about 100 people at the CD headquarters, including O2O, cross-border, social e-commerce, and new retail branches. There will be HC in the front, middle and backend of Digital Hub, and the backend needs to be able to speak mainstream languages.

The marketing department MKT is the core department of FMCG companies. It has a very promising career development path and is also the department with the most fierce competition for school recruitment every year.

Generally speaking, everyone will want to enter the market MKT's brand department. Each team in the brand department will be independently responsible for a brand under Unilever, such as Dove, Lipton, Vaseline...

(calculated results from elsewhere)
+++
Molecules relaxed and distorted: computed positions (bohr); atoms in the order of the SMILES, hydrogens last

C#Cc1ccc(NC(C)=O)cc1

Relaxed:
atom x y z
C1 -8.065 -1.983 5.006
C2 -6.166 -1.586 3.806
C3 -3.917 -1.118 2.381
C4 -2.897 1.309 2.226
C5 -0.721 1.797 0.843
C6 0.479 -0.184 -0.420
N7 2.679 0.125 -1.869
C8 4.082 2.273 -2.253
C9 6.420 1.850 -3.832
O10 3.547 4.323 -1.375
C11 -0.531 -2.621 -0.273
C12 -2.699 -3.088 1.107
H13 -9.741 -2.319 6.055
H14 -3.826 2.843 3.204
H15 0.046 3.678 0.736
H16 3.326 -1.453 -2.703
H17 6.137 0.432 -5.297
H18 7.953 1.227 -2.607
H19 6.955 3.631 -4.689
H20 0.399 -4.163 -1.247
H21 -3.464 -4.977 1.204

0.4267 hartree higher:
atom x y z
C1 -8.055 -1.971 4.889
C2 -6.333 -1.621 3.741
C3 -3.872 -0.896 2.393
C4 -2.782 1.219 1.949
C5 -0.891 1.970 1.028
C6 0.537 -0.003 -0.274
N7 2.058 0.097 -1.895
C8 4.384 2.432 -2.336
C9 6.674 1.948 -3.891
O10 3.507 4.220 -1.562
C11 -0.635 -2.517 -0.528
C12 -3.086 -3.202 1.230
H13 -9.758 -2.294 6.052
H14 -3.956 2.547 3.348
H15 0.026 3.762 0.709
H16 3.459 -1.806 -2.778
H17 5.904 0.197 -5.216
H18 8.189 0.964 -2.606
H19 6.713 3.920 -4.577
H20 0.334 -4.055 -1.000
H21 -3.461 -4.844 1.594

C#C[C@H](F)CCl

0.0870 hartree higher:
atom x y z
C1 1.661 -1.086 -4.014
C2 0.722 0.083 -2.376
C3 -0.784 1.196 0.031
F4 0.541 3.414 0.630
C5 -0.637 -0.550 2.069
Cl6 -2.243 0.837 4.436
H7 2.752 -2.028 -5.576
H8 -2.163 1.890 -0.602
H9 1.482 -0.795 2.823
H10 -1.290 -2.659 1.745

Relaxed:
atom x y z
C1 1.658 -1.113 -3.949
C2 0.688 -0.037 -2.196
C3 -0.528 1.178 -0.030
F4 0.734 3.386 0.565
C5 -0.483 -0.571 2.234
Cl6 -2.240 0.728 4.779
H7 2.518 -2.033 -5.511
H8 -2.470 1.689 -0.495
H9 1.449 -0.846 2.865
H10 -1.325 -2.375 1.738
+++

Of course, the MKT department is also the department that cares most about performance, and there will definitely be pressure on sales indicators. According to annual and quarterly For strategies, everyone needs to brainstorm together and come up with good ideas.

Unilever interview process

Starting from last year’s autumn recruitment, Unilever canceled the written test. After submission, you will directly enter the AI ​​interview and the second round of AC interview (group interview, case interview, final interview with the boss). This year should be the same as last year. The recruitment process is basically similar.


OT online interview - AI video interview - AC interview - final interview

Unilever's AI video interview section is relatively smart. You can make self-service appointments on WeChat and over the phone, and receive AI within the appointment time period. Calls made by the voice assistant answer questions asked by the voice assistant.

During the interview process, the voice assistant can recognize the candidate's answers and react according to different responses.

For example, when the candidate ends the answer to a question early, the candidate only needs to say "end", and the AI ​​phone interview assistant will automatically switch to the next question. It also supports the voice-to-text function~

AC interview and final interview It also examines our comprehensive capabilities and understanding of the fast-moving consumer goods industry. Students with more industry knowledge reserves will have more advantages in this link. Inter-major students may be asked about career plans and why they want to cross-major. question.

How to join a FMCG company

The FMCG industry has always been known as "a monthly salary of 8,000, and a feeling of 80,000". Everyone knows how delicious it is! I believe the question that my friends are more concerned about is: How to enter a major FMCG manufacturer?

First of all, when applying for a foreign-funded fast-moving consumer goods company, being fluent in English, being an international student, and graduating from a prestigious school are definitely bonus points, but these are not mandatory requirements. Other friends do not need to be discouraged, there will still be opportunities.

Secondly, the FMCG industry emphasizes job seekers’ identification with corporate culture, Leadership, Ownership, Integrity, Passion For Winning, and Trust. Therefore, when we prepare for job hunting, we must also highlight our capabilities from this perspective. ability.

Advanced preparation is targeted preparation for departments and positions . For example, BD is responsible for introducing products into the country, which requires us to have a keen sense of the market, understand consumer preferences, and analyze current market trends.

The fast-moving consumer goods industry does not have many requirements for job seekers' own majors, but the most important one is that must have relevant practical experience. All displays other than relevant experience are very weak.

The text is interrupted here by a table of results:
Calculated positions (Å) and forces (eV/Å, ±0.009), distorted molecules. Atoms in the order of the SMILES, hydrogens last

C[Si](C)(C)[C@H]1C=CCC[C@H]1CO

Energy above the relaxed shape: 7.815 eV

atom  x (Å)   y (Å)   z (Å)   Fx (eV/Å)  Fy (eV/Å)  Fz (eV/Å)
C1    -1.555  -1.307  -2.014  -2.739     6.411      -0.648
Si2   -0.240  0.039   -1.509  1.204      -4.506     0.556
C3    1.029   0.073   -2.797  2.970      0.007      1.154
C4    -0.928  1.594   -1.279  -1.159     4.861      2.073
C5    0.692   -0.537  0.073   -4.659     -5.420     1.225
C6    1.949   0.097   0.209   -1.538     2.278      6.163
C7    2.380   0.755   1.330   -2.779     0.964      -0.666
C8    1.392   1.312   2.470   1.975      -5.889     -4.346
C9    0.111   0.878   2.106   -3.166     -8.786     7.712
C10   -0.064  -0.751  1.472   -1.754     7.324      -0.844
C11   -1.567  -1.086  1.657   5.362      -1.296     -13.531
O12   -1.499  -2.540  1.044   -0.875     1.001      1.646
H13   -2.014  -1.052  -3.118  0.850      -0.288     2.820
H14   -1.259  -2.254  -2.106  1.219      -3.817     0.279
H15   -2.340  -1.056  -1.181  0.792      -1.167     -1.793
H16   1.713   0.998   -2.551  -0.763     -2.048     -0.570
H17   1.585   -0.962  -2.874  -0.854     2.301      -0.070
H18   0.512   0.337   -3.670  -0.434     0.054      -1.688
H19   -0.321  2.484   -0.802  -0.802     -1.976     -1.112
H20   -1.415  1.962   -2.141  0.039      0.644      -1.577
H21   -1.828  1.574   -0.678  -0.142     -0.382     0.843
H22   0.780   -1.732  -0.147  0.561      2.445      -0.308
H23   2.513   -0.332  -0.430  4.932      -1.543     -4.603
H24   3.207   1.384   1.298   2.132      0.182      -0.133
H25   1.673   0.771   3.255   1.592      -0.984     3.962
H26   1.476   2.263   2.395   0.866      6.277      0.637
H27   -0.748  0.771   3.023   2.385      0.900      -1.947
H28   -0.285  1.355   1.444   -4.606     5.830      -7.391
H29   0.450   -1.178  2.211   2.473      -2.746     2.156
H30   -1.932  -1.166  2.500   -3.343     -0.613     8.214
H31   -2.160  -0.512  0.859   0.396      -0.450     1.768
H32   -1.597  -2.507  0.092   -0.132     0.432      0.017

OB(O)CSCc1ccccc1

Energy above the relaxed shape: 2.124 eV

atom  x (Å)   y (Å)   z (Å)   Fx (eV/Å)  Fy (eV/Å)  Fz (eV/Å)
O1    0.188   -2.586  -1.225  -0.644     -8.741     2.584
B2    0.503   -1.429  -1.486  3.358      7.675      -1.087
O3    1.779   -0.935  -1.090  -1.916     -0.018     -0.865
C4    -0.488  -0.443  -2.302  -0.817     -1.668     -2.588
S5    -0.265  1.342   -2.279  0.053      -0.761     -0.130
C6    -1.080  1.698   -0.717  0.165      3.304      -1.736
C7    -0.469  1.050   0.406   1.051      1.085      0.784
C8    -1.005  -0.097  0.899   -2.120     -3.573     1.573
C9    -0.442  -0.832  1.975   0.939      1.181      1.718
C10   0.686   -0.288  2.673   1.160      -1.102     -1.668
C11   1.295   0.825   2.046   1.203      2.850      1.528
C12   0.671   1.617   0.988   1.497      -2.288     2.073
H13   0.881   -3.152  -0.734  -1.707     1.627      -1.264
H14   1.669   -0.015  -1.364  0.786      0.244      0.269
H15   -0.437  -0.691  -3.464  0.338      0.301      2.182
H16   -1.551  -0.751  -2.135  0.648      0.573      0.211
H17   -0.880  2.820   -0.726  -0.453     -1.172     0.511
H18   -2.139  1.582   -0.827  -0.563     -0.372     0.045
H19   -2.006  -0.549  0.556   1.702      1.082      -0.018
H20   -0.883  -1.693  2.498   -0.250     0.309      -0.996
H21   1.302   -0.896  3.456   -1.582     1.336      -1.327

According to statistics, basically all students who have successfully entered FMCG companies have FMCG-related internship experience or project experience. Especially for students from leading manufacturers, 1-2 levels of high-valued practical experience are essential. The

project experience has been of great help to our knowledge reserves and ability improvement. For example, we can increase our ability to interpret delivery reports and improve our understanding of the FMCG industry.

Especially students with relatively weak backgrounds and no significant advantages, who are always the denominator in school recruitment and summer internships, can also enter top fast-moving consumer goods companies with high-gold project experience!